# Request
Copy the lines further on exactly.

# Material
+++
# Crystal structure (calculated, ±0.03 eV/atom)

### Zn3CoFe8O16
Space group P-4m2 (No. 115), 28 atoms in the conventional cell
Cell: a = 5.938 Å, c = 8.397 Å
Zn ×1 at 0.5000 0.5000 0.5000
Zn ×2 at 0.0000 0.5000 0.7499
Fe ×4 at 0.0000 0.2500 0.3750
Fe ×4 at 0.5000 0.7500 0.8750
Co ×1 at 0.0000 0.0000 0.0000
O ×4 at 0.0000 0.7710 0.6146
O ×4 at 0.5000 0.2708 0.1145
O ×4 at 0.0000 0.7295 0.1351
O ×4 at 0.5000 0.2290 0.6356
Volume 296.0 Å³ per formula unit, formation energy -1.728 eV/atom
+++

# Reply
# Crystal structure (calculated, ±0.03 eV/atom)

### Zn3CoFe8O16
Space group P-4m2 (No. 115), 28 atoms in the conventional cell
Cell: a = 5.938 Å, c = 8.397 Å
Zn ×1 at 0.5000 0.5000 0.5000
Zn ×2 at 0.0000 0.5000 0.7499
Fe ×4 at 0.0000 0.2500 0.3750
Fe ×4 at 0.5000 0.7500 0.8750
Co ×1 at 0.0000 0.0000 0.0000
O ×4 at 0.0000 0.7710 0.6146
O ×4 at 0.5000 0.2708 0.1145
O ×4 at 0.0000 0.7295 0.1351
O ×4 at 0.5000 0.2290 0.6356
Volume 296.0 Å³ per formula unit, formation energy -1.728 eV/atom